Fox Drum Bebop
Gene Oishi (Kaya Press)

For most Americans, the term "concentration camp" conjures images from Germany and Poland during World War II and refers to tragic events that happened far away across the Atlantic. But the term hits home for Gene Oishi, a former Sun foreign correspondent, who grew up in a concentration camp in Arizona. Oishi and his family, like most Japanese-Americans, were "evacuated" from their home and incarcerated in a desert camp soon after Pearl Harbor. A fictionalized account of that experience informs practically every page of this novel, as Oishi considers its effect on various family members—especially his protagonist, Hiroshi (or "Hiro")—over four decades. The once tight-knit group splinters as various family members struggle with issues relating to self-determination and national identity. Ultimately, the hero here is Oishi, who memorably portrays and personalizes an aspect of American history that is too often neglected.

## Effects of one substituent, computed (isolated molecules, 298.15 K, ±0.02 eV)

### Bond dissociation enthalpy

| substituent | molecule | product | bond dissociation enthalpy (eV) |
| --- | --- | --- | --- |
| H | FC1CNCCO1 | FC1CNC[CH]O1 + [H] | 4.147 |
| hydroxy | ON1CCOC(F)C1 | ON1C[CH]OC(F)C1 + [H] | 4.183 |
| carbamoyl | NC(=O)N1CCOC(F)C1 | NC(=O)N1C[CH]OC(F)C1 + [H] | 4.236 |
| trifluoromethyl | FC1CN(C(F)(F)F)CCO1 | FC1CN(C(F)(F)F)C[CH]O1 + [H] | 4.237 |
| dimethylamino | CN(C)N1CCOC(F)C1 | CN(C)N1C[CH]OC(F)C1 + [H] | 4.240 |
| methylsulfonyl | CS(=O)(=O)N1CCOC(F)C1 | CS(=O)(=O)N1C[CH]OC(F)C1 + [H] | 4.254 |
| methoxycarbonyl | COC(=O)N1CCOC(F)C1 | COC(=O)N1C[CH]OC(F)C1 + [H] | 4.264 |
| methylthio | CSN1CCOC(F)C1 | CSN1C[CH]OC(F)C1 + [H] | 4.273 |
| carboxy | O=C(O)N1CCOC(F)C1 | O=C(O)N1C[CH]OC(F)C1 + [H] | 4.277 |
| bromo | FC1CN(Br)CCO1 | FC1CN(Br)C[CH]O1 + [H] | 4.277 |
| fluoro | FC1CN(F)CCO1 | FC1CN(F)C[CH]O1 + [H] | 4.278 |
| amino | NN1CCOC(F)C1 | NN1C[CH]OC(F)C1 + [H] | 4.282 |
| benzyl | FC1CN(Cc2ccccc2)CCO1 | FC1CN(Cc2ccccc2)C[CH]O1 + [H] | 4.285 |
| cyclopropyl | FC1CN(C2CC2)CCO1 | FC1CN(C2CC2)C[CH]O1 + [H] | 4.287 |
| methyl | CN1CCOC(F)C1 | CN1C[CH]OC(F)C1 + [H] | 4.288 |
| isopropyl | CC(C)N1CCOC(F)C1 | CC(C)N1C[CH]OC(F)C1 + [H] | 4.289 |
| tert-butyl | CC(C)(C)N1CCOC(F)C1 | CC(C)(C)N1C[CH]OC(F)C1 + [H] | 4.290 |
| aminomethyl | NCN1CCOC(F)C1 | NCN1C[CH]OC(F)C1 + [H] | 4.290 |
| methoxy | CON1CCOC(F)C1 | CON1C[CH]OC(F)C1 + [H] | 4.291 |
| hydroxymethyl | OCN1CCOC(F)C1 | OCN1C[CH]OC(F)C1 + [H] | 4.292 |
| ethyl | CCN1CCOC(F)C1 | CCN1C[CH]OC(F)C1 + [H] | 4.292 |
| mercapto | FC1CN(S)CCO1 | FC1CN(S)C[CH]O1 + [H] | 4.293 |
| chloro | FC1CN(Cl)CCO1 | FC1CN(Cl)C[CH]O1 + [H] | 4.298 |
| phenyl | FC1CN(c2ccccc2)CCO1 | FC1CN(c2ccccc2)C[CH]O1 + [H] | 4.301 |
| vinyl | C=CN1CCOC(F)C1 | C=CN1C[CH]OC(F)C1 + [H] | 4.301 |
| ethynyl | C#CN1CCOC(F)C1 | C#CN1C[CH]OC(F)C1 + [H] | 4.302 |
| cyano | N#CN1CCOC(F)C1 | N#CN1C[CH]OC(F)C1 + [H] | 4.305 |
| acetyl | CC(=O)N1CCOC(F)C1 | CC(=O)N1C[CH]OC(F)C1 + [H] | 4.305 |
| nitro | O=[N+]([O-])N1CCOC(F)C1 | O=[N+]([O-])N1C[CH]OC(F)C1 + [H] | 4.308 |
| formyl | O=CN1CCOC(F)C1 | O=CN1C[CH]OC(F)C1 + [H] | 4.308 |
| acetoxy | CC(=O)ON1CCOC(F)C1 | CC(=O)ON1C[CH]OC(F)C1 + [H] | 4.347 |

| substituent | molecule | product | bond dissociation enthalpy (eV) |
| --- | --- | --- | --- |
| phenyl | CC(C)(C)CCCCCc1ccccc1 | CC(C)(C)C[CH]CCCc1ccccc1 + [H] | 4.222 |
| carbamoyl | CC(C)(C)CCCCCC(N)=O | CC(C)(C)C[CH]CCCC(N)=O + [H] | 4.227 |
| ethynyl | C#CCCCCCC(C)(C)C | C#CCCC[CH]CC(C)(C)C + [H] | 4.228 |
| fluoro | CC(C)(C)CCCCCF | CC(C)(C)C[CH]CCCF + [H] | 4.229 |
| acetyl | CC(=O)CCCCCC(C)(C)C | CC(=O)CCC[CH]CC(C)(C)C + [H] | 4.232 |
| methylsulfonyl | CC(C)(C)CCCCCS(C)(=O)=O | CC(C)(C)C[CH]CCCS(C)(=O)=O + [H] | 4.234 |
| acetamido | CC(=O)NCCCCCC(C)(C)C | CC(=O)NCCC[CH]CC(C)(C)C + [H] | 4.241 |
| acetoxy | CC(=O)OCCCCCC(C)(C)C | CC(=O)OCCC[CH]CC(C)(C)C + [H] | 4.242 |
| ethyl | CCCCCCCC(C)(C)C | CCCCC[CH]CC(C)(C)C + [H] | 4.242 |
| bromo | CC(C)(C)CCCCCBr | CC(C)(C)C[CH]CCCBr + [H] | 4.243 |
| methoxy | COCCCCCC(C)(C)C | COCCC[CH]CC(C)(C)C + [H] | 4.254 |
| H | CCCCCC(C)(C)C | CCC[CH]CC(C)(C)C + [H] | 4.259 |
| isopropyl | CC(C)CCCCCC(C)(C)C | CC(C)CCC[CH]CC(C)(C)C + [H] | 4.260 |
| amino | CC(C)(C)CCCCCN | CC(C)(C)C[CH]CCCN + [H] | 4.260 |
| formyl | CC(C)(C)CCCCCC=O | CC(C)(C)C[CH]CCCC=O + [H] | 4.261 |
| vinyl | C=CCCCCCC(C)(C)C | C=CCCC[CH]CC(C)(C)C + [H] | 4.261 |

See our Q&A with author Gene Oishi.

Virtually Human
Martine Rothblatt (St. Martin's Press)

[simulation data, not part of this text]
=====
Calculated bond strengths of C=CCCC(C=C)C(C)C (isolated molecules, 298.15 K, machine-learned potential, ±0.5 kcal/mol)

bond: radicals formed, bond dissociation enthalpy (kcal/mol)
- C-C: [CH]=C + [CH2]CC(C=C)C(C)C, 100.6
- C-C: [CH2]C=C + [CH2]C(C=C)C(C)C, 74.6
- C-C: [CH2]CC=C + C=C[CH]C(C)C, 74.1
- C-C: C=CCC[CH]C(C)C + [CH]=C, 99.0
- C-C: C=C[CH]CCC=C + C[CH]C, 72.4
- C-C: C=CCCC([CH]C)C=C + [CH3], 87.2
- C-H: [CH]=CCCC(C=C)C(C)C + [H], 111.4
- C-H: C=[C]CCC(C=C)C(C)C + [H], 107.5
- C-H: C=C[CH]CC(C=C)C(C)C + [H], 85.5
- C-H: C=CC[CH]C(C=C)C(C)C + [H], 98.3
- C-H: C=CCC[C](C=C)C(C)C + [H], 84.9
- C-H: C=[C]C(CCC=C)C(C)C + [H], 106.9
- C-H: [CH]=CC(CCC=C)C(C)C + [H], 111.1
- C-H: C=CCCC(C=C)[C](C)C + [H], 96.5
- C-H: [CH2]C(C)C(C=C)CCC=C + [H], 101.3

* * *

## Electron affinities of radicals, calculated (gas phase, 298.15 K, from a machine-learned potential, ±2 kJ/mol)

radical,anion,electron affinity (kJ/mol)
C=C(C)[CH]C(=O)CCO,C=C(C)[CH-]C(=O)CCO,214
C=C(C)CC(=O)[CH]CO,C=C(C)CC(=O)[CH-]CO,217
C=C(C)C(O)[CH]C(C)=O,C=C(C)C(O)[CH-]C(C)=O,227
[CH2]C(=O)CC(O)C(=C)C,C=C(C)C(O)CC([CH2-])=O,234
C=C(C)CC(=O)CC[O],C=C(C)CC(=O)CC[O-],238
C=C(C)[CH]C(=O)CC(O)CO,C=C(C)[CH-]C(=O)CC(O)CO,241
C=CC(O)[CH]C(=O)CC1CO1,C=CC(O)[CH-]C(=O)CC1CO1,243
C=C(C)[CH]C(=O)CC(O)c1ccc(C#N)cc1,C=C(C)[CH-]C(=O)CC(O)c1ccc(C#N)cc1,246
C=C(C)CC(=O)[CH]C(O)CO,C=C(C)CC(=O)[CH-]C(O)CO,249
C=CC(O)CC(=O)[CH]C1CO1,C=CC(O)CC(=O)[CH-]C1CO1,250
C=C(C)C([O])CC(C)=O,C=C(C)C([O-])CC(C)=O,253
C=C(C)C(O)CC(=O)[CH]c1ccc(C#N)cc1,C=C(C)C(O)CC(=O)[CH-]c1ccc(C#N)cc1,264
C=C(C)CC(=O)CC(O)C[O],C=C(C)CC(=O)CC(O)C[O-],269
C=C(C)CC(=O)[CH]C(O)c1ccc(C#N)cc1,C=C(C)CC(=O)[CH-]C(O)c1ccc(C#N)cc1,270
C=CC([O])CC(=O)CC1CO1,C=CC([O-])CC(=O)CC1CO1,271
C=C(C)C(O)[CH]C(=O)Cc1ccc(C#N)cc1,C=C(C)C(O)[CH-]C(=O)Cc1ccc(C#N)cc1,278
C=C(C)CC(=O)CC([O])CO,C=C(C)CC(=O)CC([O-])CO,292
C=C(C)C([O])CC(=O)Cc1ccc(C#N)cc1,C=C(C)C([O-])CC(=O)Cc1ccc(C#N)cc1,302
C=C(C)CC(=O)CC([O])c1ccc(C#N)cc1,C=C(C)CC(=O)CC([O-])c1ccc(C#N)cc1,307
=====
The text goes on here.

A recent New York magazine profile referred to Rothblatt as "the trans-everything CEO." The head of United Therapeutics, a Silver Spring-based biotech firm, Rothblatt is the highest-paid female CEO in the country, earning $38 million in 2013. And she used to be a man. Martine was Martin, until undergoing sex-reassignment surgery 20 years ago. This book, her sixth, goes beyond sex and gender to address issues relating to trans-humanism. Rothblatt, like the futurist Ray Kurzweil (who authored this book's forward), believes that computers or robots with cyberconsciousness will soon be a reality. She sees "mindclones" transcending biology, blurring the line between man/woman and machine, and achieving a sort of virtual immortality. To her, artificial intelligence isn't so artificial. Though I'm inclined to dismiss any book with jacket copy predicting it "will be the essential companion book to the future of mankind," I'm also inclined to hold on to this one. Just in case.

Your Face in Mine
Jess Row (Riverhead Books)

-- simulation data --
Relaxed molecules: calculated positions (Å); atoms in no particular order

20
C8H8F2O2
H 0.409 -0.582 -3.731
C -0.874 -0.593 1.016
O -2.458 0.416 2.506
C 0.613 0.008 -2.858
H 1.170 -1.235 0.584
H -1.854 -1.475 2.812
H 2.465 1.108 -3.118
C -0.718 0.783 0.371
H -1.316 -1.291 0.297
O -0.306 -0.078 -1.854
C 0.460 -1.190 1.407
C -1.800 -0.552 2.216
F 0.285 -2.449 1.892
C 1.294 1.329 -1.201
C 0.125 0.740 -0.850
H -0.271 1.473 1.085
H -1.712 1.168 0.141
H 1.858 2.020 -0.598
F 1.020 -0.453 2.404
C 1.612 0.853 -2.517

Bonds of each atom but hydrogen, with their lengths:
C2: C8 1.528, H9 1.095, C11 1.513, C12 1.516
O3: C12 1.206
C4: H1 1.073, O10 1.364, C20 1.352
C8: C2 1.528, C15 1.484, H16 1.089, H17 1.090
O10: C4 1.364, C15 1.365
C11: C2 1.513, H5 1.088, F13 1.360, F19 1.360
C12: C2 1.516, O3 1.206, H6 1.100
F13: C11 1.360
C14: C15 1.355, H18 1.077, C20 1.435
C15: C8 1.484, O10 1.365, C14 1.355
F19: C11 1.360
C20: C4 1.352, H7 1.074, C14 1.435

Double bond: O3=C12
Aromatic bonds: C4:O10, C4:C20, O10:C15, C14:C15, C14:C20

SMILES: O=C[C@@H](Cc1ccco1)C(F)F

Atoms in the order of the SMILES: O3, C12, C2, C8, C15, C14, C20, C4, O10, C11, F13, F19


24
C12H9NO2
H 1.158 -2.836 -2.673
H 2.236 -0.702 0.851
H -2.198 0.126 1.645
C -0.310 0.431 0.692
C 0.262 -3.694 -0.962
H 0.716 3.327 -0.749
C 0.518 1.330 0.018
C 0.995 -2.781 -1.605
N -1.986 5.451 -0.221
H -0.189 -4.514 -1.501
H 1.678 -2.375 1.063
O 2.267 -0.818 -1.618
H -2.982 2.456 1.232
C 0.085 2.628 -0.222
C -1.175 3.028 0.220
C 1.490 -1.434 0.550
H 0.075 -3.640 0.102
O -0.661 -1.751 1.513
C -2.008 2.132 0.898
H 1.489 1.024 -0.344
C 0.100 -0.979 0.966
C -1.573 0.840 1.128
C 1.634 -1.619 -0.958
C -1.623 4.369 -0.025

Bonds of each atom but hydrogen, with their lengths:
C4: C7 1.396, C21 1.494, C22 1.397
C5: C8 1.336, H10 1.080, H17 1.082
C7: C4 1.396, C14 1.389, H20 1.081
C8: H1 1.082, C5 1.336, C23 1.476
N9: C24 1.158
O12: C23 1.216
C14: H6 1.079, C7 1.389, C15 1.394
C15: C14 1.394, C19 1.399, C24 1.435
C16: H2 1.088, H11 1.088, C21 1.521, C23 1.526
O18: C21 1.214
C19: H13 1.079, C15 1.399, C22 1.383
C21: C4 1.494, C16 1.521, O18 1.214
C22: H3 1.081, C4 1.397, C19 1.383
C23: C8 1.476, O12 1.216, C16 1.526
C24: N9 1.158, C15 1.435

Double bonds: C5=C8, O12=C23, O18=C21
Triple bond: N9#C24
Aromatic bonds: C4:C7, C4:C22, C7:C14, C14:C15, C15:C19, C19:C22

SMILES: C=CC(=O)CC(=O)c1ccc(C#N)cc1

Atoms in the order of the SMILES: C5, C8, C23, O12, C16, C21, O18, C4, C7, C14, C15, C24, N9, C19, C22

-----

Reaction enthalpies from bond strengths, computed (gas phase, 298.15 K, bond dissociation enthalpies in kcal/mol, machine-learned potential, ±0.5 kcal/mol)

COCC=C(C)c1ccc(C)cc1 + ammonia, N → CC(=CN)c1ccc(C)cc1 + dimethyl ether, COC: ΔH 6.0 kcal/mol
  broken: C-C in COCC=C(C)c1ccc(C)cc1 96.8, N-H in ammonia, N 107.2
  formed: C-N in CC(=CN)c1ccc(C)cc1 101.9, C-H in dimethyl ether, COC 96.1

N#CC(N)C[N+](=O)[O-] + hydrogen sulfide, S → N#CC(S)C[N+](=O)[O-] + ammonia, N: ΔH -1.3 kcal/mol
  broken: C-N in N#CC(N)C[N+](=O)[O-] 79.4, S-H in hydrogen sulfide, S 90.9
  formed: C-S in N#CC(S)C[N+](=O)[O-] 64.4, N-H in ammonia, N 107.2

This debut novel revolves around what sounds like a soon-to-be-real concept of "racial reassignment surgery," as Row explores notions of identity, love, loss, and, by book's end, our adaptability to all kinds of circumstances. Row's narrator, Kelly Thorndike, runs into Martin, an old high-school friend, on a Baltimore street and is astonished to see that Martin has been transformed from white to African-American. Martin convinces a skeptical Kelly to write his life story, and the job takes him from Baltimore to Bangkok and beyond, both physically and mentally. In the hands of a lesser writer, the concept might prove laughable, but Row crafts a compelling, and utterly believable, narrative that reads like a peculiar case study infused with elements of science fiction. The notion of a transracial society is fraught with all sorts of ethical and moral dilemmas, and Row shies from none of them. To his credit, he's written a slyly provocative book about race relations without being dogmatic or overly judgmental.